Adding an attribute to Flow


I am trying to define a stability constraint to my model, as percentage of syncronous generation over the entire electricity production.
I have seen the example in the repository for the emission and fuel share limit and it is clear, but since I am defining my nodes through an excel file, I think it would be easier to add the attribute stability_factor to the Flows in order to characterize all the components I wish with the attribute stability_factor directly for the excel file, and define the overall limit (as implemented now for the emission limit).
How could I add an attribute to a Flow? Do you suggest a better alternative for my purpose?

/*
# Relaxed crystal structures (calculated, ±0.03 eV per atom)

### V2OF5
Space group P3_1 (No. 144), 24 atoms in the conventional cell
Cell: a = 5.100 Å, c = 13.262 Å
V ×3 at 0.0250 0.6676 0.4925; neighbours 1 O at 1.62 Å, 5 F at 1.92–2.05 Å
V ×3 at 0.0049 0.6705 0.9990; neighbours 5 F at 1.89–1.96 Å, 1 O at 2.00 Å
O ×3 at 0.3979 0.6352 0.7513; neighbours 2 V at 1.62–2.00 Å
F ×3 at 0.9904 0.0470 0.7512; neighbours 2 V at 1.91–1.94 Å
F ×3 at 0.5993 0.2518 0.7547; neighbours 2 V at 1.91–1.94 Å
F ×3 at 0.6457 0.5893 0.9214; neighbours 2 V at 1.92–1.96 Å
F ×3 at 0.7377 0.7439 0.5794; neighbours 2 V at 1.89–2.05 Å
F ×3 at 0.6133 0.6646 0.2505; neighbours 2 V at 1.92–1.94 Å
Volume 99.6 Å³ per formula unit, formation energy -24.12 eV per formula unit

### V6O7F5
Space group P1 (No. 1), 18 atoms in the conventional cell
Cell: a = 5.495 Å, b = 5.496 Å, c = 7.195 Å, α = 72.57 °, β = 72.14 °, γ = 71.83 °
V ×1 at 0.2944 0.3250 0.1556; neighbours 4 O at 1.75–1.95 Å, 2 F at 2.11–2.15 Å
V ×1 at 0.6555 0.6766 0.3306; neighbours 4 O at 1.95–2.00 Å, 2 F at 2.02 Å
V ×1 at 0.3729 0.3300 0.6711; neighbours 3 O at 1.86–2.00 Å, 3 F at 2.04–2.11 Å
V ×1 at 0.6539 0.6800 0.8378; neighbours 4 O at 1.95–1.99 Å, 2 F at 2.09 Å
V ×1 at 0.0009 0.0173 0.4970; neighbours 3 O at 1.91–1.97 Å, 3 F at 1.97–2.09 Å
V ×1 at 0.0106 0.9714 0.0024; neighbours 3 O at 1.86–2.04 Å, 3 F at 2.01–2.06 Å
O ×1 at 0.3516 0.9790 0.3338; neighbours 3 V at 1.91–1.95 Å
O ×1 at 0.7679 0.7695 0.0363; neighbours 3 V at 1.91–1.97 Å
O ×1 at 0.2294 0.2286 0.9678; neighbours 3 V at 1.75–2.04 Å
O ×1 at 0.5722 0.5681 0.6300; neighbours 3 V at 1.86–2.00 Å
O ×1 at 0.3017 0.6850 0.0107; neighbours 3 V at 1.86–1.95 Å
O ×1 at 0.9686 0.3757 0.3281; neighbours 3 V at 1.83–1.98 Å
O ×1 at 0.6473 0.0286 0.6623; neighbours 3 V at 1.86–1.95 Å
F ×1 at 0.0406 0.6296 0.6636; neighbours 3 V at 2.04–2.09 Å
F ×1 at 0.4349 0.4276 0.3625; neighbours 3 V at 2.02–2.15 Å
F ×1 at 0.1065 0.1073 0.7011; neighbours 3 V at 1.97–2.11 Å
F ×1 at 0.8952 0.9065 0.3021; neighbours 3 V at 1.98–2.02 Å
F ×1 at 0.6957 0.2944 0.0073; neighbours 3 V at 2.06–2.11 Å
Volume 191.4 Å³ per formula unit, formation energy -49.58 eV per formula unit

### V2O3F
Space group Pna2_1 (No. 33), 24 atoms in the conventional cell
Cell: a = 10.172 Å, b = 4.665 Å, c = 5.595 Å
V ×4 at 0.5290 0.0712 0.5071; neighbours 5 O at 1.72–1.94 Å, 1 V at 2.81 Å
V ×4 at 0.7360 0.5608 0.7431; neighbours 4 O at 1.90–2.08 Å, 2 F at 1.97–2.01 Å, 1 V at 2.81 Å
O ×4 at 0.5868 0.8060 0.7531; neighbours 3 V at 1.90–1.94 Å
O ×4 at 0.5966 0.8511 0.2482; neighbours 3 V at 1.89–1.96 Å
O ×4 at 0.6629 0.2970 0.4981; neighbours 3 V at 1.72–2.08 Å
F ×4 at 0.6717 0.2997 0.9945; neighbours 2 V at 1.97–2.01 Å
Volume 66.4 Å³ per formula unit, formation energy -15.78 eV per formula unit

# Relaxed crystal structures (±0.03 eV/atom)

VOF3
Space group Pna2_1 (No. 33), 20 atoms in the conventional cell
Cell: a = 9.410 Å, b = 5.636 Å, c = 4.798 Å
V ×4; neighbours 2 O at 1.57–2.43 Å, 4 F at 1.73–1.96 Å
O ×4; neighbours 2 V at 1.57–2.43 Å
F ×4; neighbours 1 V at 1.74 Å
F ×4; neighbours 2 V at 1.93–1.96 Å
F ×4; neighbours 1 V at 1.73 Å
Volume 63.6 Å³ per formula unit, formation energy −2.615 eV/atom

V3O4F2
Space group P1 (No. 1), 18 atoms in the conventional cell
Cell: a = 4.563 Å, b = 5.483 Å, c = 7.533 Å, α = 86.09 °, β = 89.02 °, γ = 88.83 °
V ×1; neighbours 4 O at 1.90–2.02 Å, 2 F at 2.00 Å
V ×1; neighbours 5 O at 1.81–2.08 Å, 1 F at 2.12 Å
V ×1; neighbours 4 O at 1.90–2.00 Å, 2 F at 2.06 Å
*/


It is possible to add an attribute to any Flow. Assuming that you have a working example with an energysytem:

energysystem.add(solph.Source(label='my_source', outputs={my_bus: solph.Flow(
    nominal_value=50, my_new_attr=45)}))

for f in energysystem.flows():
    print(getattr(energysystem.flows()[f], 'my_new_attr', None))

You should get a None for all flows, that do not have my_new_attr and the value (in my_flow it is 45) of all flows that do have this attribute.

Ok, thanks. Then the Source is passed to the solph.Model (with all the other components) keeping my_new_attr, is it correct?

Yes, this is correct.

If you want to be sure you can try the following.

model = solph.Model(energysystem)

for (i, o) in model.flows:
    if hasattr(model.flows[i, o], 'my_new_attr'):
        print(i, o, model.flows[i, o].my_new_attr)

You can use this code to find all flows, that have the my_new_attr.

In the emission constraint you can either pass a list of flows or you can use all flows that have the emission attribute. You could use something like this in your function as well.

That works, I tried also to implement the constraint defining a new function min_stability as:

def min_stability(om,flows=None,limit=None):
    if flows is None:
        flows = {}
        for (i, o) in om.flows:
            if hasattr(om.flows[i, o], 'stability factor'):
                flows[(i, o)] = om.flows[i, o]

        for (i, o) in flows:
            if not hasattr(flows[i, o], 'stability factor'):
                raise ValueError(('Flow with source: {0} and target: {1} '
                                 'has no attribute stability factor.').format(i.label, o.label))
    def stability_rule(m):                                                              
       return (sum(m.flow[i, o, t]*m.timeincrement[t]*m.flows[i, o].stability_factor
                for (i, o) in flows
                for t in m.TIMESTEPS) >= limit)
    om.min_stability = po.Constraint(rule=stability_rule)
    return om

but I get the error: Constructing component 'min_stability' from data=None failed:
    ValueError: Invalid constraint expression. The constraint expression
    resolved to a trivial Boolean (True) instead of a Pyomo object. Please
    modify your rule to return Constraint.Feasible instead of True.

I am trying to understand the reason of this error, but I don't find it

I got it…the attribute is written wrong…



I am trying to improve the code I wrote here in this topic concerning the stabilization share.
How can I add the constraint for each time step instead for the whole simulation horizon as it is now?


Normally it is better to open a new post for a new question.

I do not use additional constraints at the moment but it should work like this:

    def my_rule(m, t):                                                              
        return something(t)
    model.min_stability = po.Constraint(model.TIMESTEPS, rule=stability_rule)

We could solve it in Aalborg :wink:

@gabrielecassetti: Could you post your solution and mark it as solved?


yes, we could solve it in Aalborg!
The solution finally found is the following:

def stability_rule(m,t):
      lhs = sum(m.flow[i, o, t]*m.flows[i, o].stability_factor * m.timeincrement[t]
                for (i, o) in flows)
      rhs = limit[t]                                                          
       return  (lhs >= rhs)               
om.min_stability = po.Constraint(om.TIMESTEPS,rule=stability_rule)

(simulation data from elsewhere)
~~~
Relaxed crystal structures (calculated, from a machine-learned potential, ±0.03 eV per atom)

### Mg2Sc3VS8
Space group R-3m (No. 166), 42 atoms in the conventional cell
Cell: a = 7.451 Å, c = 18.093 Å
Mg ×6 at 0.0000 0.0000 0.1248; neighbours 4 S at 2.40–2.44 Å
Sc ×9 at 0.6667 0.8333 0.3333; neighbours 6 S at 2.55–2.57 Å
V ×3 at 0.3333 0.6667 0.1667; neighbours 6 S at 2.48 Å
S ×18 at 0.6403 0.8201 0.0841; neighbours 1 Mg at 2.44 Å, 1 V at 2.48 Å, 2 Sc at 2.57 Å
S ×6 at 0.3333 0.6667 0.4091; neighbours 1 Mg at 2.40 Å, 3 Sc at 2.55 Å
Volume 290.0 Å³ per formula unit, formation energy -26.12 eV per formula unit
Same arrangement of atoms: Mg2Fe3TiS8, Li2Co3NiO8, Mg2AlTi3S8, Mg2Lu3VS8

### MgCo6O10F2
Space group P2/m (No. 10), 19 atoms in the conventional cell
Cell: a = 4.655 Å, b = 2.836 Å, c = 13.649 Å, β = 99.41 °
Mg ×1 at 0.5000 0.0000 0.5000; neighbours 6 O at 1.98–2.04 Å
Co ×1 at 0.0000 0.0000 0.0000; neighbours 6 O at 1.86–1.89 Å
Co ×2 at 0.0981 0.0000 0.3133; neighbours 4 O at 1.86–2.11 Å, 2 F at 2.08 Å
Co ×2 at 0.5774 0.5000 0.1434; neighbours 5 O at 1.84–1.87 Å, 1 F at 1.96 Å
Co ×1 at 0.0000 0.5000 0.5000; neighbours 6 O at 1.86–1.88 Å
O ×2 at 0.1223 0.5000 0.9289; neighbours 3 Co at 1.84–1.86 Å
O ×2 at 0.7301 0.5000 0.5869; neighbours 3 Co at 1.86–2.04 Å, 2 Mg at 2.04 Å
O ×2 at 0.2333 0.0000 0.7830; neighbours 3 Co at 1.86–1.87 Å
O ×2 at 0.3770 0.0000 0.0768; neighbours 3 Co at 1.85–1.89 Å
O ×2 at 0.8228 0.0000 0.4217; neighbours 3 Co at 1.88–2.11 Å, 1 Mg at 1.98 Å
F ×2 at 0.2907 0.5000 0.2337; neighbours 3 Co at 1.96–2.08 Å
Volume 177.7 Å³ per formula unit, formation energy -25.47 eV per formula unit

### Cs2NaCaCl6
Space group Fm-3m (No. 225), 40 atoms in the conventional cell
Cell: a = 10.630 Å
Cs ×8 at 0.7500 0.2500 0.2500; neighbours 12 Cl at 3.76 Å
Na ×4 at 0.5000 0.0000 0.5000; neighbours 6 Cl at 2.66 Å
Ca ×4 at 0.0000 0.5000 0.0000; neighbours 6 Cl at 2.66 Å
Cl ×24 at 0.7499 0.0000 0.5000; neighbours 1 Na at 2.66 Å, 1 Ca at 2.66 Å, 4 Cs at 3.76 Å
Volume 300.3 Å³ per formula unit, formation energy -20.26 eV per formula unit
Same arrangement of atoms: Cs2AlAuBr6, Cs2ErAuCl6, Sr2YWO6, Ba2SmBiO6

### Mo2P3O13
Space group P-1 (No. 2), 36 atoms in the conventional cell
Cell: a = 8.740 Å, b = 8.819 Å, c = 8.909 Å, α = 111.14 °, β = 105.62 °, γ = 110.23 °
Mo ×2 at 0.6626 0.6798 0.8397; neighbours 6 O at 1.66–2.21 Å
Mo ×2 at 0.0211 0.6741 0.3445; neighbours 6 O at 1.66–2.17 Å
P ×2 at 0.1743 0.0844 0.7340; neighbours 4 O at 1.48–1.60 Å
P ×2 at 0.2639 0.5153 0.5159; neighbours 4 O at 1.50–1.56 Å
P ×2 at 0.9069 0.0812 0.8491; neighbours 4 O at 1.47–1.59 Å
O ×2 at 0.7407 0.9436 0.8352; neighbours 1 P at 1.47 Å, 1 Mo at 2.21 Å
O ×2 at 0.5908 0.3659 0.2906; neighbours 1 P at 1.51 Å, 1 Mo at 2.02 Å
O ×2 at 0.2208 0.6432 0.4487; neighbours 1 P at 1.56 Å, 1 Mo at 1.90 Å
O ×2 at 0.3254 0.1683 0.9200; neighbours 1 P at 1.52 Å, 1 Mo at 2.03 Å
O ×2 at 0.1595 0.2427 0.7066; neighbours 1 P at 1.54 Å, 1 Mo at 1.97 Å
O ×2 at 0.8914 0.4631 0.1619; neighbours 1 Mo at 1.66 Å
O ×2 at 0.1330 0.8032 0.2378; neighbours 1 P at 1.56 Å, 1 Mo at 1.92 Å
O ×2 at 0.9173 0.6109 0.4933; neighbours 1 P at 1.55 Å, 1 Mo at 1.93 Å
O ×2 at 0.3957 0.5208 0.1619; neighbours 1 Mo at 1.66 Å
O ×2 at 0.0159 0.0260 0.2675; neighbours 2 P at 1.59 Å
O ×2 at 0.6846 0.6019 0.6074; neighbours 1 P at 1.50 Å, 1 Mo at 2.02 Å
O ×2 at 0.9371 0.7840 0.9623; neighbours 1 P at 1.52 Å, 1 Mo at 2.03 Å
O ×2 at 0.1849 0.9496 0.5845; neighbours 1 P at 1.48 Å, 1 Mo at 2.17 Å
~~~

where limit is a list.

Thanks again Cord!